![Above, Opie enjoys a book. Top, Jennifer Christie, left, and Laurel Olexa with Sturgis, Opie, and Oz. (photo by Laurel Olexa)](https://ulsterpub.wpengine.com/wp-content/uploads/2015/09/doggie-read-HZT.jpg)
“I feel relaxed when I am reading to a dog because I am having fun,” said a third-grader in Solano County, California, when asked how she felt about the All Ears Reading Program of the Animal Rescue Foundation (ARF). A similar program, the Tail-Wagging Tutors, will be coming to the Phoenicia Library in late September.
“When children are learning to read, some just get it, and others struggle,” said Dr. Laurel Olexa, a psychologist who is certified to work with therapy dogs. “They’ve discovered that if a struggling reader sits and reads to a dog, which is totally nonjudgmental, they get practice. The dog isn’t going to correct their pronunciation or criticize their rate of reading. As they continue to read to the dog, they gain confidence and get more practice.”
Olexa, a Boiceville resident, and Jennifer Christie of Shandaken, also certified for dog therapy, will bring their dogs, Oz, Opie, and Sturgis, to the Phoenicia Library on Saturday, September 19 at 1 p.m. for a get-acquainted gathering, followed by Monday afternoon reading sessions starting September 21 at 3:30 p.m.
“A dog is not a substitute for reading teacher,” cautioned Olexa. “A child who’s struggling with reading does need to learn different strategies, since their brain is wired differently. But they also need practice.”
-- calculated results --
<<<
Relaxed crystal structures (computed, from a machine-learned potential, ±0.7 kcal/mol per atom)

### RbPO3
Space group P1 (No. 1), 10 atoms in the conventional cell
Cell: a = 4.556 Å, b = 5.922 Å, c = 7.113 Å, α = 65.40 °, β = 89.53 °, γ = 88.85 °
Rb ×1 at 0.2771 0.6384 0.7090; neighbours 9 O at 2.84–3.75 Å
Rb ×1 at 0.7773 0.3505 0.2886; neighbours 9 O at 2.83–3.74 Å
P ×1 at 0.2382 0.9338 0.1438; neighbours 4 O at 1.48–1.61 Å
P ×1 at 0.7383 0.0756 0.8567; neighbours 4 O at 1.48–1.61 Å
O ×1 at 0.7716 0.8527 0.8135; neighbours 1 P at 1.48 Å, 4 Rb at 2.85–3.67 Å
O ×1 at 0.8028 0.3253 0.6946; neighbours 1 P at 1.48 Å, 3 Rb at 2.83–3.03 Å
O ×1 at 0.3025 0.0239 0.3044; neighbours 1 P at 1.48 Å, 3 Rb at 2.84–3.02 Å
O ×1 at 0.2718 0.6670 0.1895; neighbours 1 P at 1.48 Å, 4 Rb at 2.84–3.63 Å
O ×1 at 0.4102 0.0993 0.9334; neighbours 2 P at 1.61 Å, 2 Rb at 2.97–3.75 Å
O ×1 at 0.9102 0.0335 0.0665; neighbours 2 P at 1.61 Å, 2 Rb at 2.97–3.74 Å
Volume 87.2 Å³ per formula unit, formation energy -295 kcal/mol

---

### RbPO3
Space group P2_1/c (No. 14), 40 atoms in the conventional cell
Cell: a = 11.751 Å, b = 4.582 Å, c = 14.454 Å, β = 116.49 °
Rb ×4 at 0.9323 0.2088 0.1350; neighbours 8 O at 2.83–3.75 Å
Rb ×4 at 0.6019 0.7402 0.4292; neighbours 8 O at 2.81–3.16 Å
P ×4 at 0.3080 0.3146 0.8086; neighbours 4 O at 1.48–1.61 Å
P ×4 at 0.7827 0.1874 0.3326; neighbours 4 O at 1.48–1.62 Å
O ×4 at 0.2406 0.7552 0.0772; neighbours 1 P at 1.48 Å, 3 Rb at 2.83–3.03 Å
O ×4 at 0.7983 0.7942 0.6628; neighbours 1 P at 1.48 Å, 4 Rb at 2.90–3.21 Å
O ×4 at 0.9117 0.2883 0.8393; neighbours 1 P at 1.48 Å, 3 Rb at 2.84–3.07 Å
O ×4 at 0.5615 0.7566 0.1130; neighbours 1 P at 1.48 Å, 3 Rb at 2.81–2.93 Å
O ×4 at 0.7261 0.8643 0.2966; neighbours 2 P at 1.61 Å, 2 Rb at 2.94–3.75 Å
O ×4 at 0.6825 0.3649 0.2327; neighbours 2 P at 1.61 Å, 1 Rb at 3.16 Å
Volume 87.1 Å³ per formula unit, formation energy -296 kcal/mol

---

### RbPO3
Space group P2_1 (No. 4), 60 atoms in the conventional cell
Cell: a = 7.438 Å, b = 18.716 Å, c = 8.363 Å, β = 95.83 °
Rb ×2 at 0.3109 0.9478 0.3725; neighbours 10 O at 2.78–3.62 Å
Rb ×2 at 0.6641 0.0312 0.1507; neighbours 10 O at 2.68–3.68 Å
Rb ×2 at 0.5328 0.8842 0.8299; neighbours 10 O at 2.79–3.75 Å
Rb ×2 at 0.5267 0.1109 0.6779; neighbours 10 O at 2.75–3.60 Å
Rb ×2 at 0.0391 0.1846 0.2195; neighbours 8 O at 2.79–3.27 Å
Rb ×2 at 0.8554 0.8197 0.2505; neighbours 7 O at 2.68–3.65 Å
P ×2 at 0.9936 0.0836 0.5741; neighbours 2 O at 1.50 Å, 2 P at 2.26 Å
P ×2 at 0.0421 0.9239 0.9535; neighbours 2 O at 1.49 Å, 2 P at 2.26–2.28 Å
P ×2 at 0.0226 0.1137 0.8375; neighbours 2 O at 1.50 Å, 2 P at 2.26 Å
P ×2 at 0.0149 0.8858 0.6955; neighbours 2 O at 1.49 Å, 2 P at 2.26–2.29 Å
P ×2 at 0.2017 0.0281 0.9611; neighbours 2 O at 1.50 Å, 2 P at 2.26–2.28 Å
P ×2 at 0.8641 0.9739 0.5477; neighbours 2 O at 1.50 Å, 2 P at 2.27–2.29 Å
O ×2 at 0.8521 0.1299 0.4845; neighbours 1 P at 1.50 Å, 3 Rb at 2.92–3.52 Å
O ×2 at 0.1494 0.8708 0.0566; neighbours 1 P at 1.49 Å, 3 Rb at 3.01–3.59 Å
O ×2 at 0.1804 0.0817 0.5219; neighbours 1 P at 1.50 Å, 3 Rb at 2.82–3.27 Å
O ×2 at 0.8527 0.9410 0.9831; neighbours 1 P at 1.49 Å, 3 Rb at 2.68–3.18 Å
O ×2 at 0.1403 0.1789 0.8559; neighbours 1 P at 1.50 Å, 3 Rb at 2.78–3.60 Å
O ×2 at 0.8811 0.8254 0.6883; neighbours 1 P at 1.50 Å, 3 Rb at 2.79–3.65 Å
O ×2 at 0.8444 0.1140 0.9068; neighbours 1 P at 1.50 Å, 3 Rb at 2.89–3.15 Å
O ×2 at 0.1958 0.8752 0.6365; neighbours 1 P at 1.49 Å, 2 Rb at 2.80–2.85 Å
>>>
Students in ARF’s program were examined in a study conducted by the University of California-Davis Veterinary Medicine Extension. Third-graders who read aloud to dogs for 15 minutes once a week, over ten weeks, showed a 12 percent improvement in reading aloud skills, as measured by the Oral Text Reading for Comprehension Test. A control group showed no improvement, while homeschoolers in the program demonstrated a 30 percent increase in their scores.
When Olexa worked for the Saugerties school district, she brought Opie and Oz to reading classes for children with autism. One little girl liked reading to Opie so much, she was already picking out a book for the next session as Olexa was leaving.
Christie and Olexa gave Phoenicia Library director Liz Potter a list of children’s books about dogs, some of which have been ordered for the library. “Kids seem to think dogs want to read a story about a dog,” explained Christie. “And it makes it easier for them to pick out a book.”
“The dogs love the contact with the kids,” added Olexa. “They’re very social, and they love attention. They will even sit there and look at the book.”
Opie, nine, and Oz, eight, are cockapoos (a cross between cocker spaniel and poodle). Christie’s dog, Sturgis, is a ten-year-old Boston terrier. All three are certified working therapy dogs, veterans of many visits to nursing homes, hospitals, and schools. Olexa used to bring Opie and Oz to Saugerties High School once a week. As classes were changing, they would trot through the crowded halls with complete confidence. In talk therapy sessions, she said, “They were my assistants. But sometimes I was the assistant. If a kid was distraught to the point where they wouldn’t talk to anybody, we’d sit down on the floor. They’d have the two dogs on their lap, and I wouldn’t say a word. Pretty soon, the story would start coming out. Kids got very attached to them.”
Olexa has observed that therapy dogs seem to sense what’s needed at the moment. “If they need to be quiet and calm, that’s what they are, and they can also be happy and perky.” She had a blind student last summer at Brookside School, now part of Ulster-Greene ARC. At a first encounter with Oz, the dog allowed the little girl to feel her eyes, ears, nose, and legs, without moving a muscle.
Since children can sometimes be intimidated by dogs, the Tail-Wagging Tutors will come to the library on Saturday, September 19, from 1 p.m. to 2:30 p.m., so kids can get to know them. The dogs will demonstrate tricks, including double high fives, crawling, ball-catching. An agility course of jumps, tunnels, seesaws, and weave poles will be set up in the fenced-in library yard, and children will be invited to lead the dogs through the course. All three dogs are national agility champions, spending many weekends on the Canine Performance Events circuit.
On Monday afternoons from September 21 through November 9, 3:30 p.m. to 5:30 p.m., the dogs will be at the library, 48 Main Street, Phoenicia, for reading sessions.